Given:
Bonds broken and formed, calculated (isolated molecules, 298.15 K, bond dissociation enthalpies in kJ/mol, machine-learned potential, ±2 kJ/mol):

C1COC2NCOC2C1 + CCl (chloromethane) → C (methane) + ClC12CCCOC1NCO2
Broken: H-C in C1COC2NCOC2C1 396.5, C-Cl in CCl (chloromethane) 349.7
Formed: H-C in C (methane) 438.0, C-Cl in ClC12CCCOC1NCO2 352.5
ΔH = 746.2 - 790.5 = -44.3 kJ/mol

Exercise:
Keep only the lines further up with "potential".

Solution:
Bonds broken and formed, calculated (isolated molecules, 298.15 K, bond dissociation enthalpies in kJ/mol, machine-learned potential, ±2 kJ/mol):

Nigerian military forces have rescued 178 people being held by the Islamist insurgent group Boko Haram in the northeast of the country.
Of those freed, 101 were children, 67 were women and the rest were men, military spokesman Colonel Tukur Gusau said late Sunday.
The Nigerian Air Force reported killing "a large number'' of militants while helping ground troops repel an attack on Bitta village, 50 kilometers southwest of the army operations that took place around Bama in northeastern Borno state.
Sunday's statements did not specify when the attacks occurred.
Last week, the army rescued 71 kidnapped people.
Boko Haram militants frequently raid villages and kidnap residents, forcing them to convert to Islam.
A Boko Haram raid in which nearly 300 schoolgirls were kidnapped from a small town in the northeast last year made global headlines and condemnation of the Islamic extremist group. More than 200 of the girls are still missing.
Boko Haram has been carrying out a bloody campaign of terrorism in its quest to turn Nigeria into a hard-line Islamic state.
Boko Haram began its insurgency in Nigeria in 2009 and since then has killed thousands of Nigerians in shootings and bombings. The Nigerian government responded with a state of emergency in three northern states where Boko Haram is most active, but that action has failed to halt attacks.
Cameroon, along with Chad and Niger deployed troops earlier this year to fight Boko Haram after the militants launched a series of cross-border attacks. Last month those countries joined Nigeria and Benin in announcing a new regional task force headquartered in Chad's capital N'Djamena to counter the militants.
Of those freed, 101 were children, 67 were women and the rest were men, military spokesman Colonel Tukur Gusau said late Sunday.
The Nigerian Air Force reported killing "a large number'' of militants while helping ground troops repel an attack on Bitta village, 50 kilometers southwest of the army operations that took place around Bama in northeastern Borno state.
Sunday's statements did not specify when the attacks occurred.
Last week, the army rescued 71 kidnapped people.
Boko Haram militants frequently raid villages and kidnap residents, forcing them to convert to Islam.
A Boko Haram raid in which nearly 300 schoolgirls were kidnapped from a small town in the northeast last year made global headlines and condemnation of the Islamic extremist group. More than 200 of the girls are still missing.
Boko Haram has been carrying out a bloody campaign of terrorism in its quest to turn Nigeria into a hard-line Islamic state.
Boko Haram began its insurgency in Nigeria in 2009 and since then has killed thousands of Nigerians in shootings and bombings. The Nigerian government responded with a state of emergency in three northern states where Boko Haram is most active, but that action has failed to halt attacks.
Cameroon, along with Chad and Niger deployed troops earlier this year to fight Boko Haram after the militants launched a series of cross-border attacks. Last month those countries joined Nigeria and Benin in announcing a new regional task force headquartered in Chad's capital N'Djamena to counter the militants.
Erfolg der Armee in Nigeria: Fast 180 Boko-Haram-Geiseln befreit ...
ReplyDeleteDer Armee in Nigeria ist erneut ein Erfolg im Kampf gegen die Terrorgruppe Boko Haram gelungen. Die Soldaten befreiten nach eigenen Angaben fast 180 Menschen aus der Gewalt der Extremisten - unter ihnen viele Kinder. Die verschleppten Schulmädchen aus Chibok sollen nicht dabei sein.
Das Militär in Nigeria hat nach eigenen Angaben 178 Menschen aus der Gewalt der radikal-islamischen Sekte Boko Haram im Bundesstaate Borno im Nordosten des Landes befreit. Unter ihnen sollen sich 101 Kinder befinden, sowie 67 Frauen und zehn Männer. Mehrere Lager der Terrogruppe seien zudem zerstört worden, teilte ein Armeesprecher mit. Auch ein Boko-Haram-Kommandeur sei lebend gefasst worden.
Außerdem berichtete die nigerianische Luftwaffe, sie habe eine große Anzahl von Extremisten getötet, als sie deren Angriff in dem Dorf Bitta zurückdrängte. Es liegt etwa 70 Kilometer südöstlich der Millionenstadt Maiduguri. Der genaue Zeitpunkt der Aktion wurde nicht genannt.
Hunderte Menschen befreit
Bereits vergangene Woche hatte die Armee mehr als 70 von Boko Haram entführte Menschen gerettet. Insgesamt gelang es den Soldaten in diesem Jahr somit bereits mehrere hundert Menschen aus der Gewalt der Extremisten zu befreien. Die etwa 220 Schulmädchen aus der Stadt Chibok, die die Extremisten im April 2014 entführt hatten, sind aber weiterhin in der Gewalt von Boko Haram................
Στη Νιγηρία, 178 ανθρώπους, γυναίκες και παιδιά, διέσωσε ο στρατός από μαχητές της τρομοκρατικής οργάνωσης Μπόκο Χαράμ...
ReplyDeleteΣύμφωνα με τον εκπρόσωπο του στρατού, συνελήφθη επίσης ένας από τους αρχηγούς της οργάνωσης.
Χθες η Μπόκο Χαράμ εισέβαλε σε χωριό στην περιφέρεια Μπόρνο, η οποία αποτελεί την κύρια βάση της, σκότωσε 13 ανθρώπους και παρέδωσε στις φλόγες αρκετές κατοικίες.
Η Μπόκο Χαράμ εκδιώχθηκε από τις περισσότερες μεγάλες εκτάσεις που είχε υπό τον έλεγχό της στην αρχή του χρόνου, αλλά έχει διασκορπιστεί και με την τακτική του ανταρτοπόλεμου, χτυπά εύκολους στόχους.
Εύη Μουρούζη
Πηγή: ΑΠΕ
Nigeria: l'armée annonce avoir libéré près de 180 otages de Boko Haram ...
ReplyDeleteL'armée a annoncé dimanche avoir libéré 178 otages de Boko Haram dont 101 enfants et avoir capturé un commandant du groupe islamiste au cours d'une opération militaire."L'armée nigériane a mené une offensive vers Aulari, sur l'axe menant à Bama", à 70 km au sud de Maiduguri, la plus grande ville du Nord-Est, a déclaré Tukur Gusau, un porte-parole de l'armée, dans un communiqué. "Durant cette opération, 178 personnes retenues en otage par les terroristes ont été sauvées dont 101 enfants, 67 femmes et 10 hommes (...) De plus un commandant des terroristes de Boko Haram a été capturé vivant", a-t-il ajouté.